My oldest friend in the world is here for a visit to see me and My Rebecca. We talk and talk and talk and then we walk and then we do a little work. Jim loves to run the tractor so I am going to have him working on tilling the corn patch as it is now dry enough. That will be fun for both of us. Then we will get the bows and arrows out and do that for a while. Ahh, sort of a second childhood feel to it all.
So, a year and a half ago Jim and his better half Gloria spent some weeks walking on the Meseta in Spain along the Camino. Gloria’s family is from a town near Santiago and they have been to Spain before but this was their first pilgrimage there. So, we were talking of that and Jim’s comment on the experience was, “It was not a vacation.” I had never had anyone comment on the Camino in exactly those terms but yea, I get it.
We can all get this too I think easy enough, although it leaves more unsaid than said. I know we have been talking for years now about what the Camino is or is not there is always a new insight to be had it seems. It’s never ending font of inspiration and it’s many facets reveal themselves constantly. It is such a rich “goulash” worthy of our time.
Yesterday was Richard Rohr’s seventy fifth birthday and there is a wonderful post on his blog, worth checking out. Anyone can sign up for his daily blog and it is chock full of good stuff. Thanks Richard.
OK, off we go to our day. More tomorrow hopefully. Goulash loves, Felipe.
Hola Amigo!
I just had a note from one of my Irish Camino Amigas that there is now, on the BBC, a television SERIES about walking the Camino to Santiago. It looks like this thing has “arrived”. I’m not really sure if that’s a good thing or not. She also listed the statistics for the number of Compostellas issued last year, and it was over 375,000!! Holy Camino!!
And you’re tilling ground to plant corn! We’re a good three weeks away from that. We do hope to get as many Grands as we can here tonight to do our semi-annual “Equinox Wox”, where we walk down the road in front of our house and keep walking due west until the sun sinks into the dead center of the road. It’s a cool deal. :_
Juan ~ your father has passed away, sorry to hear that. Getting to be not many of those old timers left. So, yea we started tilling today. I don’t think I will plant til I get back from Lourdes on the 9th of May though. The soil should be warm enough by then.
And about the Camino and all the pilgrims. I think that it is fabulous. People may not be crouwding churches but they are finding something on the Way. Maybe Spain will get some of the other routes up to speed to take the pressure off. OK, good to hear from you again. Felipe.x
Hola Felipe,
So, you are off with your friend to move the corn field… the same where I planted the cover crop? It is somehow touching to realize that this piece of field of yours stores the work of “so many different hands”…
The first time I actually spoke with a pilgrim, before I went to Santiago, his wife said “we are going on vacation in separate this year”, to what he refuted, “I am not going to be vacation, I am going on a pilgrimage”… I even have to catch myself when I tell what I went to do in Spain in 2014… I never say I went on vacation…
Autumn has made its presence down here… the days are colder and the leaves are falling down and a certain greyness is taking over the bright summer days… Not my favorite time of the year, but it does make sense for Easter.
Loving love,
Cris ~ I have pics of the corn that I will put up on the blog tomorrow. Jim spent maybe three hours working it over today. I got the corn seed in the mail and the soil should be warm enough by the time I get back from Lourdes. People are responding well to working on the trail and environs, they are owning it.
Yes, no vacations for us. At least not the lazy kind. We have to walk at least 12 miles a day. And drink all that wine which is work!
Yes, the fall is coming down there just as we are celebrating the coming of warmer weather. Easter in fall sounds crazy to me but you see you are looking forward to that.
We are going to chat with you tomorrow at 1600 Seattle time. Jim wants to say hi. Miss you, Felipe.x

[Exercise]
Keep only the lines further down with "gas".

[Given]
'''
Bond dissociation enthalpies of BrC1CCCC1C1CC1 (computed, gas phase, 298.15 K, machine-learned potential, ±0.5 kcal/mol)

{"bond": "C-Br", "radicals_formed": "[Br] + [CH]1CCCC1C1CC1", "bond_dissociation_enthalpy_kcal_per_mol": 69.7}
{"bond": "C-C", "radicals_formed": "BrC1[CH]CCC1 + [CH]1CC1", "bond_dissociation_enthalpy_kcal_per_mol": 92.6}
{"bond": "C-H", "radicals_formed": "Br[C]1CCCC1C1CC1 + [H]", "bond_dissociation_enthalpy_kcal_per_mol": 96.4}
{"bond": "C-H", "radicals_formed": "BrC1[CH]CCC1C1CC1 + [H]", "bond_dissociation_enthalpy_kcal_per_mol": 95.8}
{"bond": "C-H", "radicals_formed": "BrC1C[CH]CC1C1CC1 + [H]", "bond_dissociation_enthalpy_kcal_per_mol": 97.0}
{"bond": "C-H", "radicals_formed": "BrC1CC[CH]C1C1CC1 + [H]", "bond_dissociation_enthalpy_kcal_per_mol": 97.4}
{"bond": "C-H", "radicals_formed": "BrC1CCC[C]1C1CC1 + [H]", "bond_dissociation_enthalpy_kcal_per_mol": 88.6}
{"bond": "C-H", "radicals_formed": "BrC1CCCC1[C]1CC1 + [H]", "bond_dissociation_enthalpy_kcal_per_mol": 107.1}
{"bond": "C-H", "radicals_formed": "BrC1CCCC1C1[CH]C1 + [H]", "bond_dissociation_enthalpy_kcal_per_mol": 108.9}
'''

[Solution]
Bond dissociation enthalpies of BrC1CCCC1C1CC1 (computed, gas phase, 298.15 K, machine-learned potential, ±0.5 kcal/mol)